Beverage Industry
Faygo trucks

Beverage Industry announces fleet graphics awards

[a table of results, not part of this piece]
<<<
Geometry (calculated, isolated molecules, Å, at the energy minimum)

CC[C@@H]1CCC[C@]2(F)CCC[C@]12C(C)(C)C, C15H27F

43
C15H27F
C 1.8400 0.1013 -1.8745
H -0.7354 2.5403 0.1215
C -1.0834 1.5355 0.3472
H -2.9383 -1.6539 -1.6187
C -1.9037 -1.2897 0.2476
H 0.4456 1.7822 -3.2210
H -0.8014 -0.5492 2.5162
C -1.3806 1.4378 1.8572
H -2.4018 1.1182 2.0588
C -2.6936 -2.1874 -0.6995
H -2.5107 -0.4158 0.4699
H -0.7126 -0.8612 -1.4334
C 0.8672 1.0933 -1.2236
C 1.0611 -2.0692 1.2821
H -0.7140 2.3753 -2.0424
C -0.1208 1.5094 -2.3297
H 2.5861 -0.5882 0.9099
H -1.2505 2.4119 2.3246
H -0.8038 0.7079 -2.6101
C -0.5372 -0.8991 -0.3563
C 0.0448 0.5228 0.0104
H -3.6271 -2.5157 -0.2438
H -0.0885 -3.0008 -0.2776
H 2.5854 2.1012 -0.3169
H 2.3951 0.6297 -2.6509
F 1.4868 1.5982 1.6355
H 2.1088 -0.6964 2.5956
H 1.3262 -0.7287 -2.3565
H 2.5675 -0.2964 -1.1696
C 1.7314 -0.7340 1.5719
H 0.0463 0.7244 3.3806
H 1.2538 -2.0446 -0.8357
H 1.1426 3.1012 -0.3568
H 1.7917 -2.8755 1.3563
C 0.4452 -2.0629 -0.1104
H -1.9664 1.3694 -0.2678
H -2.1296 -3.0785 -0.9752
H -1.7606 -1.8148 1.1940
C 0.7634 0.4132 1.3863
H 2.0292 2.7825 -1.8449
C -0.3615 0.4386 2.4120
C 1.7016 2.3435 -0.9006
H 0.3017 -2.2757 2.0385

Rotational constants (GHz): 0.632, 0.528, 0.472

CC[C@@H]1CCC[C@@H]2CCC[C@H]21, C11H20

31
C11H20
H 2.1853 1.0778 -2.0905
C -0.7386 -0.4388 0.5242
H -2.1232 2.5933 -0.5057
H 1.1885 1.4734 0.7473
C -2.4218 -2.1480 1.4189
H -2.0773 0.1832 -1.0297
C -0.0406 2.1229 -0.8713
C 1.0095 1.1916 -0.2996
H 3.3742 -0.8035 -1.3639
C -1.3372 1.9687 -0.0779
C -1.2079 -1.8915 0.5352
H 1.7683 -2.0691 -0.1604
H -0.2159 1.8610 -1.9202
H -2.2407 -1.7964 2.4356
H 1.8699 -0.9836 1.2180
H 3.0047 1.9480 -0.8012
C -1.8072 0.5152 -0.0206
H -0.5109 -0.1459 1.5589
H 0.2987 3.1606 -0.8518
H -2.7135 0.4532 0.5829
C 1.7837 -1.0196 0.1288
H -1.1707 2.3276 0.9422
H 3.7591 -0.0831 0.1822
C 2.9517 -0.2446 -0.5304
C 2.3541 1.0996 -1.0112
H 0.2973 -0.5241 -1.3385
C 0.5301 -0.2576 -0.2966
H -0.3827 -2.5220 0.8733
H -1.4281 -2.1965 -0.4928
H -2.6496 -3.2119 1.4700
H -3.3091 -1.6401 1.0446

Rotational constants (GHz): 1.580, 0.870, 0.595

CC[C@@H]1CCC[C@H]2CCC[C@@H]21, C11H20

31
C11H20
H 0.9019 1.0457 0.8855
H -1.3402 -0.0204 -2.1768
H 2.8282 -2.7249 -1.2072
H -0.5280 0.4966 3.6677
H 0.2229 -1.1067 2.1373
C -0.8760 1.7211 1.8764
C -0.2778 -0.1517 -1.9494
H 0.2340 2.9755 -0.5177
H 0.1565 -0.6757 -2.8013
H -1.4665 -1.5803 2.0248
H 1.9114 -0.6042 -0.1836
H -1.3119 2.2028 -0.8453
C 0.3578 1.2312 -1.8009
C -0.1578 1.1857 0.6394
H 0.2370 1.7899 -2.7304
H 1.2133 -3.1071 -1.7993
H -2.1733 0.4361 3.0779
H 1.2646 -2.0634 0.5222
C 1.8780 -2.2901 -1.5146
H 2.0647 -1.6893 -2.4035
C -0.7761 -0.7484 1.8858
H -0.7610 -1.9101 -0.8262
H 1.4343 1.1283 -1.6383
C -0.1630 -1.0039 -0.6756
C -0.7874 -0.1962 0.4636
H -1.8242 2.1686 1.5701
C -1.1318 0.4748 2.7620
C 1.2691 -1.4629 -0.3887
C -0.2552 2.0061 -0.6338
H -1.8370 -0.0202 0.1872
H -0.3068 2.4932 2.3926

Rotational constants (GHz): 1.642, 0.887, 0.660

CC[C@@H]1CCC[C@H]2CCC[C@H]21, C11H20

31
C11H20
H 1.8012 2.1957 -1.8614
C 0.6742 0.3834 0.7121
H 0.0688 -0.9649 -2.2981
H 2.5126 -0.5732 -2.1132
C 0.2380 2.5314 -0.3430
C 0.3796 1.8518 1.0324
H -2.7448 -2.2504 0.8498
C -2.8225 -1.2529 1.2790
C -0.2011 -1.7402 -0.3149
C -1.4548 -0.6564 1.5878
H 0.6119 3.5537 -0.3210
H 0.8925 -2.4851 -2.0220
H -1.1727 0.1624 -0.3690
C 0.6478 -1.5270 -1.5608
H 0.3642 1.2217 -2.0816
H -3.3637 -0.6263 0.5686
H 0.3614 -2.3441 0.4069
H -1.5985 0.2871 2.1166
H -0.8102 2.5863 -0.6353
H -0.4979 1.9967 1.6606
>>>
Back to the piece.

Cavalier Distributing wins best craft beer graphics

[simulation data, not part of this page]
=====
# Reaction energies, computed (isolated molecules, 298.15 K, from a machine-learned potential, ±0.6 kcal/mol)

| reaction | reaction enthalpy (kcal/mol) | ΔG (kcal/mol) | log10 K |
| --- | --- | --- | --- |
| CC(=O)OCCCCS + C → CCCS + CCOC(C)=O | 2.8 | -0.6 | 0.4 |
=====

October 16, 2015
Faygo trucks

A common expression in marketing is “Sell the sizzle, not the steak.” Although the consumer might need food for sustenance, it’s the sound of the sizzle that makes them want a steak instead of a peanut butter and jelly sandwich.

Branding on beverage trucks goes way back to when it was “horse power,” rather than “horsepower” moving the product. Although the branding aspect of truck graphics has come a long way since then, more recent advances in large-format printing technology have made it much more cost-effective to add some sizzle to a truck’s graphic messaging.

Of course in the beverage biz, it’s thirst, not sizzle, that drives the consumer’s purchasing decision from the logical side to the emotional side, but the principle is the same — thirsty consumers are more motivated than those who are just brand-aware.

In this year’s Beverage Fleet Graphics Competition, we’re going to peek behind the artist’s canvas and look at how the top entrants are driving both thirst and branding through their truck graphics and messaging.

Photo realism
Mickey Truck Bodies

Although photo realism has been a category in our competition from the start, the quality of the art here is advancing at an impressive pace. Image resolution, which used to be marginal from anything less than 10 feet away, quickly is catching up to what one might expect from a high-definition TV, adding a more realistic, enticing quality to the truck graphics.

Improved resolution is leading to improved realism, while computer graphics technology is taking a good photo above and beyond reality with special effects that might be equally at home in a blockbuster action movie.

(simulation data from elsewhere)
~~~
Geometry and vibrations, computed (gas phase, Å, at the energy minimum)

N[C@@H]1CCN[C@]1(Br)C=O, C5H9BrN2O

18
C5H9BrN2O
N -0.000 -1.547 -1.126
C -0.710 -0.428 -0.517
C -0.466 0.963 -1.143
C 0.676 1.587 -0.310
N 0.991 0.541 0.658
C -0.109 -0.249 0.870
Br -1.604 0.673 2.036
C 0.118 -1.468 1.723
O 1.124 -1.620 2.367
H -0.410 -1.786 -2.018
H 0.970 -1.306 -1.283
H -1.765 -0.680 -0.470
H -0.203 0.862 -2.193
H -1.361 1.575 -1.071
H 1.558 1.826 -0.900
H 0.332 2.495 0.191
H 1.570 0.753 1.455
H -0.710 -2.189 1.729

Vibrational wavenumbers, cm⁻¹: 81, 104, 111, 144, 214, 239, 276, 309, 317, 380, 479, 625, 639, 732, 755, 808, 846, 878, 935, 968, 989, 1051, 1081, 1120, 1169, 1189, 1244, 1263, 1295, 1322, 1333, 1360, 1411, 1425, 1488, 1496, 1536, 1648, 1774, 3014, 3039, 3080, 3102, 3128, 3136, 3502, 3597, 3606
Zero-point energy: 384.2 kJ/mol
Entropy at 298.15 K (vibrations below 60 cm^-1 counted as 60): 407.7 J/(mol K)
Rotational constants (GHz): 1.427, 1.019, 0.795

N[C@@H]1CCN[C@@H]2C[C@H](O)C[C@@]2(O[C@@H]2CC[C@@H](CCO)CN2)CC1, C17H33N3O3

56
C17H33N3O3
N -0.490 -2.968 -3.718
C 0.681 -2.212 -3.258
C 1.714 -3.194 -2.713
C 1.329 -3.985 -1.468
N 0.967 -3.134 -0.338
C 1.986 -2.181 0.057
C 2.403 -2.234 1.526
C 3.007 -0.846 1.831
O 2.375 -0.227 2.942
C 2.825 -0.040 0.530
C 1.630 -0.695 -0.164
O 0.450 -0.465 0.637
C -0.097 0.837 0.636
C -0.746 1.073 1.993
C -1.454 2.426 2.031
C -2.438 2.579 0.876
C -3.067 3.967 0.810
C -3.839 4.363 2.049
O -4.845 3.382 2.273
C -1.717 2.270 -0.434
N -1.041 0.978 -0.461
C 1.434 -0.311 -1.626
C 0.287 -1.059 -2.324
H -1.123 -2.343 -4.203
H -1.003 -3.300 -2.909
H 1.133 -1.776 -4.155
H 1.925 -3.916 -3.503
H 2.649 -2.660 -2.531
H 0.472 -4.622 -1.692
H 2.170 -4.654 -1.233
H 0.693 -3.700 0.450
H 2.889 -2.344 -0.541
H 3.095 -3.052 1.723
H 1.524 -2.379 2.156
H 4.057 -0.912 2.107
H 1.434 -0.255 2.747
H 2.696 1.020 0.739
H 3.705 -0.148 -0.108
H 0.686 1.590 0.478
H -1.459 0.263 2.167
H 0.003 1.038 2.785
H -0.706 3.226 1.967
H -1.961 2.542 2.989
H -3.238 1.844 1.005
H -2.284 4.713 0.642
H -3.742 4.012 -0.048
H -4.289 5.348 1.900
H -3.170 4.427 2.913
H -5.368 3.650 3.029
H -0.960 3.043 -0.615
H -2.415 2.310 -1.271
H -1.724 0.232 -0.375
H 1.250 0.762 -1.678
H 2.383 -0.485 -2.143
H -0.291 -0.347 -2.915
H -0.386 -1.452 -1.565

Vibrational wavenumbers, cm⁻¹: 20, 33, 44, 64, 69, 83, 98, 119, 132, 152, 188, 200, 206, 229, 234, 242, 264, 267, 270, 282, 312, 328, 353, 374, 399, 407, 421, 425, 440, 449, 467, 476, 490, 503, 522, 541, 567, 583, 602, 642, 697, 723, 754, 782, 789, 804, 835, 840, 855, 863, 875, 895, 908, 923, 941, 944, 970, 981, 986, 1002, 1007, 1025, 1043, 1052, 1059, 1064, 1073, 1077, 1094, 1105, 1112, 1117, 1126, 1130, 1139, 1143, 1150, 1165, 1173, 1182, 1192, 1198, 1208, 1221, 1226, 1241, 1259, 1276, 1278, 1282, 1292, 1300, 1306, 1318, 1324, 1326, 1331, 1338, 1348, 1351, 1354, 1357, 1373, 1376, 1392, 1394, 1398, 1401, 1402, 1406, 1416, 1422, 1430, 1448, 1456, 1471, 1476, 1478, 1483, 1484, 1488, 1491, 1493, 1496, 1500, 1502, 1518, 1534, 1660, 2940, 2993, 3000, 3002, 3003, 3009, 3014, 3019, 3024, 3031, 3034, 3046, 3046, 3047, 3051, 3052, 3062, 3069, 3076, 3081, 3085, 3087, 3090, 3093, 3110, 3113, 3116, 3477, 3489, 3559, 3560, 3807, 3860
Zero-point energy: 1337.8 kJ/mol
Entropy at 298.15 K (vibrations below 60 cm^-1 counted as 60): 653.7 J/(mol K)
Rotational constants (GHz): 0.404, 0.141, 0.115

N[C@@H]1CCN[C@@H]2CS[C@@]12S, C6H12N2S2

22
C6H12N2S2
N 0.040 -1.644 -2.075
C -0.097 -1.101 -0.740
C -1.478 -0.433 -0.583
~~~

This year’s pick for the Best of Photo Realism is Mickey Truck Bodies of Highpoint, N.C., for its Faygo Redpop graphics. For the uninitiated outside the Midwest, Redpop is the flagship flavor from Detroit-based Faygo Beverages, a flavor so iconic that it was featured in a song as part of a cross-promotional branding campaign decades ago.

Given the iconic status of Redpop, it was the obvious choice when Faygo’s creative agency, TMV Group, developed the graphic for the Mickey 14-bay side-loader.

For the Midwestern baby boomers that grew up on Redpop, memories of the electric red color of the drink and the mere mention of the flavor are more than enough to inspire genuine thirst. For an entirely new generation of consumers, the forced perspective displaying the glistening bottle, lying in a bed of crystal-clear ice, is just as enticing as the most heavily produced TV commercials, but as a still image on the side of a truck. If not for the depicted
24-foot height, one could be tempted to reach out and grab the bottle, which is what makes this advertising effective.

Spanish Language Messaging
Golden Eagle Distributors

Nearly 15 percent of the total U.S. population is Spanish-speaking, and the rate is even higher in most major metropolitan areas. Many beverage bottlers/distributors are missing out on a huge market by foregoing the use of at least some Spanish language in its truck graphic messaging.

Although the prior example emphasizes the importance of including strong visual images, the de facto abandonment of messaging on a truck’s graphics can take away as much as the visuals add. Keeping the ultimate limits of a still image on the side of a truck in mind, the messaging is as important as the graphics when it comes to selling thirst.

Given the high concentration of Spanish speakers in its local market, Golden Eagle Distributors of Tucson, Ariz., takes the “Out-of-the-Box Thinking” honors for working with its in-house graphics department to create custom Spanish language graphics for two vehicles featuring Bud Light and Michelob Utra. A 48-foot Bud Light trailer suggests that consumers “Celebra Con Estilo,” or ”Celebrate With Style” in English, and a 28-foot Michelob trailer that invites consumers to “Vive Tu Vida A La Ultra,” which translates to”Live the Ultra Life.”

Craft Beer Variety
Cavalier Distributors

The craft beer market also has been part of the magazine’s competition from the start, driven in large part by the match between local brands and the localized nature of truck advertising. Most craft brewers have no need for the cost or reach of national advertising.

Although a limited budget might preclude the most exotic graphic options, a craft brewer’s secret weapon for creating thirst lies in the wide variety of seasonal and specialty beers it offers. It’s no coincidence that the iconic “31” (flavors) always has been the largest element in Baskin-Robbins’ logo. Chocolate and vanilla have wide appeal, but everybody has that one “different” flavor that they crave and only can get at Baskin-Robbins.

In a market mired in generic pilsners and ales, the craft brewer offers the welcome change, and even with a limited range of three to six offerings displayed in a truck’s graphics, at least one is bound to hit the thirst button with the majority of beer drinkers.

 Cavalier Distributing of Cincinnati takes this year’s Craft Beer Graphics award for its truck featuring the offerings of Littleton, Colo.-based Breckenridge Brewery. One side and the back of the truck feature the brewer’s flagship beers, and the other side features the current seasonal specialty beer, Autumn Ale, as shown in the entry photos. A “Traxx” framing system allows Cavalier to easily and cost-effectively change out the seasonal graphics.